the story and image of santa claus begins with nicolas, born during the third century in the then greek village of patara. raised to be a devout christian, he used his inheritance from his parents to assist the needy, the sick and suffering and was made bishop of myra for his work. he became known for his generosity and helping those in need. st. nicholas became the patron saint of russia where he was known for his red cape, flowing white beard and bishop’s mitre. today, the christian bishop’s image has become that of a red-suited, bearded, holly old man. the symbol of the festive holiday season and commercial story.
saint nicholas
first europeans to go to the new world, brought st. nicholas. vikings dedicated a cathedral to him in greenland and columbus named the haitian port after him on december 6th, 1492. however, during the 16th century protestant reformation, the acceptance of st. nicholas was difficult as people did not have strong views of saints. however, in england, where religious folk traditions were altered st. nicolas was well-accepted and puritan christians began what has now become a more trendy, secular christmas observance.
(a data listing from elsewhere)
~~~
## Isomers (computed, isolated molecules, 298.15 K, machine-learned potential, ±0.3 kcal/mol)

### C10H13N3O5S

isomer                                                   relative enthalpy (kcal/mol)
CO[C@@H]1C[C@H](C(=O)c2nc(O)ns2)C[C@]1(C)[N+](=O)[O-]    1.1
CO[C@@H]1C[C@@H](C(=O)c2nc(O)ns2)C[C@@]1(C)[N+](=O)[O-]  0.5
CO[C@@H]1C[C@H](C(=O)c2nc(O)ns2)C[C@@]1(C)[N+](=O)[O-]   0.0
CO[C@@H]1C[C@@H](C(=O)c2nc(O)ns2)C[C@]1(C)[N+](=O)[O-]   1.1

### C10H12N2O3

isomer                                relative enthalpy (kcal/mol)
O=C(Oc1cn[nH]c1)[C@@]12CCCO[C@@H]1C2  0.0
O=C(Oc1cn[nH]c1)[C@@]12CCCO[C@H]1C2   37.0


**Bond lengths and angles (calculated, isolated molecules, atoms numbered as in the SMILES, hydrogens last)**

CC(=O)Nc1cscc1Br:

bond     length (Å)
C1-C2    1.508
C2=O3    1.215
C2-N4    1.369
N4-C5    1.393
C5:C6    1.369
C6:S7    1.712
S7:C8    1.706
C8:C9    1.360
C9-Br10  1.879
C9:C5    1.428

angle       value (degrees)
C1-C2-O3    122.8
C1-C2-N4    114.5
O3-C2-N4    122.7
C2-N4-C5    125.6
N4-C5-C6    127.7
N4-C5-C9    120.9
C6-C5-C9    111.3
C5-C6-S7    111.4
C6-S7-C8    92.8
S7-C8-C9    110.6
C8-C9-Br10  123.8
C8-C9-C5    113.8
Br10-C9-C5  122.4

CC(=O)Nc1cscc1F:

bond    length (Å)
C1-C2   1.508
C2=O3   1.215
C2-N4   1.369
N4-C5   1.394
C5:C6   1.368
C6:S7   1.715
S7:C8   1.711
C8:C9   1.355
C9-F10  1.343
C9:C5   1.422

angle      value (degrees)
C1-C2-O3   122.9
C1-C2-N4   114.6
O3-C2-N4   122.5
C2-N4-C5   125.2
N4-C5-C6   129.2
N4-C5-C9   119.8
C6-C5-C9   111.0
C5-C6-S7   111.2
C6-S7-C8   93.1
S7-C8-C9   109.6
C8-C9-F10  124.8
C8-C9-C5   115.1
F10-C9-C5  120.1

CC(=O)Nc1cscc1S(C)(=O)=O:

bond     length (Å)
C1-C2    1.507
C2=O3    1.215
C2-N4    1.370
N4-C5    1.393
C5:C6    1.371
C6:S7    1.713
S7:C8    1.696
C8:C9    1.368
C9-S10   1.744
S10-C11  1.765
S10=O12  1.430
S10=O13  1.441
C9:C5    1.434

angle       value (degrees)
C1-C2-O3    122.6
C1-C2-N4    114.5
O3-C2-N4    122.9
C2-N4-C5    124.9
N4-C5-C6    127.3
N4-C5-C9    121.3
C6-C5-C9    111.3
C5-C6-S7    111.5
C6-S7-C8    93.0
S7-C8-C9    111.0
C8-C9-S10   121.4
C8-C9-C5    113.2
S10-C9-C5   125.3
C9-S10-C11  103.6

CC(=O)Oc1cscc1C(=O)O:

bond     length (Å)
C1-C2    1.492
C2=O3    1.196
C2-O4    1.375
O4-C5    1.373
C5:C6    1.360
C6:S7    1.712
S7:C8    1.700
C8:C9    1.370
C9-C10   1.469
C10=O11  1.206
C10-O12  1.349
C9:C5    1.429

angle       value (degrees)
C1-C2-O3    127.2
C1-C2-O4    110.1
O3-C2-O4    122.7
C2-O4-C5    115.5
O4-C5-C6    122.7
O4-C5-C9    123.9
C6-C5-C9    113.3
C5-C6-S7    110.9
C6-S7-C8    92.5
S7-C8-C9    112.0
C8-C9-C10   124.2
C8-C9-C5    111.3
C10-C9-C5   124.5
C9-C10-O11  125.4

CC(=O)Oc1cscc1Cc1ccccc1:

bond     length (Å)
C1-C2    1.496
C2=O3    1.199
C2-O4    1.361
O4-C5    1.384
C5:C6    1.362
C6:S7    1.707
S7:C8    1.711
C8:C9    1.367
C9-C10   1.501
C10-C11  1.511
C11:C12  1.395
C12:C13  1.389
C13:C14  1.392
C14:C15  1.390
C15:C16  1.392
C9:C5    1.429
C16:C11  1.393

angle       value (degrees)
C1-C2-O3    126.7
C1-C2-O4    109.9
O3-C2-O4    123.5
C2-O4-C5    117.8
O4-C5-C6    120.6
O4-C5-C9    124.8
C6-C5-C9    114.3
C5-C6-S7    110.8
C6-S7-C8    91.9
S7-C8-C9    113.0
C8-C9-C10   124.0
C8-C9-C5    109.9
C10-C9-C5   126.0
C9-C10-C11  114.3
~~~
-- end --
odin and sleipner, his eight-legged horse
in germanic traditions, the norse pagan god odin has been said to have contributed to some parts of the appearance of santa claus / father christmas. during the germanic holiday, yule, odin would lead a hunt through the sky on his eight legged horse sleipner – today’s eight reindeer and their ability to fly are said to have been derived from this tale.
children would place their boots filled with straw, carrots or sugar for sleipner, and their kindness and good deeds would be rewarded by odin with gifts.
odin, norse pagan god with ravens by tudor humphries
sinter klaas and zwarte piet
similarly, there is also the dutch sinterklaas and his assistant zwarte piet. dutch children would leave their wooden shoes by the fireplace and children would be given treats for their good behaviour, while zwarte piet would give coal to those who misbehaved. dutch colonists brought this tradition with them to america in the 17th century, where the anglican name of santa clause emerged.
image of saint nicolas disciplining a misbehaved child
st. nicolas and the yule goat
around the same time as the dutch, scandinavian countries had st. nicolas bringer of gifts who came around with a yule goat. within nordic folklore, an elf called tomte or nisse was also associated with the tradition of christmas.
the ghost of christmas past from charles dickens’ ‘a christmas carol’ resembles the folklore image of father christmas who had traditionally dressed in a green robe
saint nicholas and sinter klaas were combined with the british version of father christmas to become santa claus. the 17th century version appeared wearing a green, fur-lined robe delivering good cheer to those around him.
santa visiting union civil war camp, earliest published image of santa drawing of santa claus in the january 3rd, 1983 issue of harper’s bazaar image by thomas nast
thomas nast of harper’s bazaar has been credited with creating the popular image of santa claus which appeared in the publication’s weekly newspaper between 1863 – 1865. first introduced by nast during the civil war, the image of santa claus continued to evolve over the years.
christmas spread in harper’s bazaar by thomas nast
~~~
**Computed bond dissociation enthalpies (gas phase, 298.15 K, machine-learned potential, ±0.5 kcal/mol)**

COc1ccc(C)cn1

bond: radicals formed, bond dissociation enthalpy (kcal/mol)
C-H: COc1[c]cc(C)cn1 + [H], 114.3
C-H: COc1c[c]c(C)cn1 + [H], 112.0
C-H: COc1ccc(C)[c]n1 + [H], 107.9
C-C: COc1cc[c]cn1 + [CH3], 104.9
C-O: C[O] + Cc1cc[c]nc1, 104.2
C-H: [CH2]Oc1ccc(C)cn1 + [H], 98.2
C-H: [CH2]c1ccc(OC)nc1 + [H], 89.7
C-O: [CH3] + Cc1ccc([O])nc1, 71.7

COc1ccc(C2CC2)cn1

C-H: COc1[c]cc(C2CC2)cn1 + [H], 114.3
C-C: COc1cc[c]cn1 + [CH]1CC1, 114.1
C-H: COc1c[c]c(C2CC2)cn1 + [H], 111.8
C-H: COc1ccc(C2[CH]C2)cn1 + [H], 108.2
C-H: COc1ccc(C2CC2)[c]n1 + [H], 107.3
C-O: C[O] + [c]1ccc(C2CC2)cn1, 104.2
C-H: [CH2]Oc1ccc(C2CC2)cn1 + [H], 98.2
C-H: COc1ccc([C]2CC2)cn1 + [H], 97.9
C-O: [CH3] + [O]c1ccc(C2CC2)cn1, 70.2

COc1ccc(CN)cn1

C-H: COc1[c]cc(CN)cn1 + [H], 114.3
C-H: COc1c[c]c(CN)cn1 + [H], 112.4
C-H: COc1ccc(CN)[c]n1 + [H], 107.9
C-O: C[O] + NCc1cc[c]nc1, 104.4
N-H: COc1ccc(C[NH])cn1 + [H], 100.4
C-H: [CH2]Oc1ccc(CN)cn1 + [H], 98.2
C-C: COc1cc[c]cn1 + [CH2]N, 97.2
C-H: COc1ccc([CH]N)cn1 + [H], 81.8
C-N: [CH2]c1ccc(OC)nc1 + [NH2], 73.5
C-O: [CH3] + NCc1ccc([O])nc1, 72.1

COc1ccc(CN)nc1

C-H: COc1c[c]c(CN)nc1 + [H], 112.3
C-H: COc1[c]cc(CN)nc1 + [H], 111.9
C-H: COc1[c]nc(CN)cc1 + [H], 105.8
C-O: C[O] + NCc1cc[c]cn1, 101.6
N-H: COc1ccc(C[NH])nc1 + [H], 99.8
C-H: [CH2]Oc1ccc(CN)nc1 + [H], 98.0
C-C: COc1cc[c]nc1 + [CH2]N, 92.8
C-H: COc1ccc([CH]N)nc1 + [H], 77.6
C-N: [CH2]c1ccc(OC)cn1 + [NH2], 74.4
C-O: [CH3] + NCc1ccc([O])cn1, 64.4

COc1ccc(CO)nc1

C-H: COc1c[c]c(CO)nc1 + [H], 112.9
C-H: COc1[c]cc(CO)nc1 + [H], 112.6
C-H: COc1[c]nc(CO)cc1 + [H], 107.1
O-H: COc1ccc(C[O])nc1 + [H], 106.3
C-O: C[O] + OCc1cc[c]cn1, 102.1
C-C: COc1cc[c]nc1 + [CH2]O, 98.3
C-H: [CH2]Oc1ccc(CO)nc1 + [H], 98.1
C-O: [CH2]c1ccc(OC)cn1 + [OH], 84.2
C-H: COc1ccc([CH]O)nc1 + [H], 80.1
C-O: [CH3] + [O]c1ccc(CO)nc1, 65.3

COc1ccc(Cc2ccccc2)nc1

C-H: COc1ccc(Cc2cc[c]cc2)nc1 + [H], 112.8
C-H: COc1c[c]c(Cc2ccccc2)nc1 + [H], 112.6
C-H: COc1ccc(Cc2[c]cccc2)nc1 + [H], 112.5
C-H: COc1ccc(Cc2c[c]ccc2)nc1 + [H], 112.4
C-H: COc1[c]cc(Cc2ccccc2)nc1 + [H], 112.1
C-H: COc1[c]nc(Cc2ccccc2)cc1 + [H], 105.6
C-O: C[O] + [c]1ccc(Cc2ccccc2)nc1, 101.5
C-H: [CH2]Oc1ccc(Cc2ccccc2)nc1 + [H], 97.9
C-C: [CH2]c1ccc(OC)cn1 + [c]1ccccc1, 91.3
C-C: COc1cc[c]nc1 + [CH2]c1ccccc1, 87.8
C-H: COc1ccc([CH]c2ccccc2)nc1 + [H], 81.5
C-O: [CH3] + [O]c1ccc(Cc2ccccc2)nc1, 64.3

COc1ccc(Cl)cn1

C-H: COc1[c]cc(Cl)cn1 + [H], 114.6
C-H: COc1c[c]c(Cl)cn1 + [H], 114.2
C-H: COc1ccc(Cl)[c]n1 + [H], 109.3
C-O: C[O] + Clc1cc[c]nc1, 104.9
C-H: [CH2]Oc1ccc(Cl)cn1 + [H], 98.6
C-Cl: COc1cc[c]cn1 + [Cl], 97.4
C-O: [CH3] + [O]c1ccc(Cl)cn1, 72.3

COc1ccc(F)nc1

C-F: COc1cc[c]nc1 + [F], 126.1
C-H: COc1c[c]c(F)nc1 + [H], 114.6
C-H: COc1[c]cc(F)nc1 + [H], 113.3
C-H: COc1[c]nc(F)cc1 + [H], 107.5
C-O: C[O] + Fc1cc[c]cn1, 102.0
C-H: [CH2]Oc1ccc(F)nc1 + [H], 98.1
C-O: [CH3] + [O]c1ccc(F)nc1, 65.1

-----

A distorted molecule, calculated positions (Å) and forces (eV/Å, ±0.009). Atoms in the order of the SMILES, hydrogens last

# NC(=O)C/C=C/Oc1ccccc1

Energy above the relaxed shape: 1.76 eV

Positions:
N1 -1.99 3.43 -1.04
C2 -0.89 3.97 -0.34
O3 -0.79 5.29 -0.30
C4 0.02 3.15 0.40
C5 -0.49 1.84 0.77
C6 -0.16 0.72 0.17
O7 -0.78 -0.56 0.38
C8 0.04 -1.65 0.23
C9 1.42 -1.66 0.40
C10 2.11 -2.94 0.22
C11 1.36 -4.05 -0.09
C12 -0.01 -4.06 -0.26
C13 -0.70 -2.82 -0.03
H14 -2.58 4.03 -1.43
H15 -2.00 2.46 -0.99
H16 0.45 3.66 1.27
H17 0.92 2.97 -0.33
~~~
merry old santa claus in harper’s bazaar image by thomas nast
image courtesy of coca cola
coca cola is responsible for the commercialization of santa claus there after. the company was in need of a way to sell their cold drinks during the cold season and wanted to find a way in which to associate their product with the holiday season. illustrator haddon sunblom began creating the images for coca cola, beginning in 1931 and he would continue to create santa paintings for the company until 1964.
image courtesy of coca cola
Pasted in at this point: simulation data
+++
Bond dissociation enthalpies (computed, gas phase, 298.15 K, some bonds left out, ±0.5 kcal/mol)

CSN1CC(C)CC1=O:

bond	radicals formed	bond dissociation enthalpy (kcal/mol)
C-H	[CH2]C1CC(=O)N(SC)C1 + hydrogen atom ([H])	101.8
C-H	CSN1C[C](C)CC1=O + hydrogen atom ([H])	96.5
C-H	CSN1CC(C)[CH]C1=O + hydrogen atom ([H])	95.5
C-H	[CH2]SN1CC(C)CC1=O + hydrogen atom ([H])	95.4
C-H	CSN1[CH]C(C)CC1=O + hydrogen atom ([H])	94.0
C-C	CSN1C[CH]CC1=O + methyl radical ([CH3])	88.4
N-S	C[S] + CC1C[N]C(=O)C1	72.4
C-S	methyl radical ([CH3]) + CC1CC(=O)N([S])C1	64.2

CN=CCCl:

bond	radicals formed	bond dissociation enthalpy (kcal/mol)
C-H	CN=[C]CCl + hydrogen atom ([H])	97.2
C-H	[CH2]N=CCCl + hydrogen atom ([H])	88.7
C-C	[CH]=NC + [CH2]Cl	87.3
C-H	CN=C[CH]Cl + hydrogen atom ([H])	87.0
C-N	methyl radical ([CH3]) + [N]=CCCl	76.1
C-Cl	[CH2]C=NC + chlorine atom ([Cl])	72.1

C1CC2CSCC2S1:

bond	radicals formed	bond dissociation enthalpy (kcal/mol)
C-H	[CH]1CSC2CSCC12 + hydrogen atom ([H])	98.4
C-H	C1C[C]2CSCC2S1 + hydrogen atom ([H])	96.9
C-H	C1CC2CSC[C]2S1 + hydrogen atom ([H])	91.3
C-H	[CH]1CC2CSCC2S1 + hydrogen atom ([H])	91.1
C-H	[CH]1SCC2SCCC12 + hydrogen atom ([H])	90.3
C-H	[CH]1SCC2CCSC12 + hydrogen atom ([H])	89.8

C=CCC1CS1:

bond	radicals formed	bond dissociation enthalpy (kcal/mol)
C-H	[CH]=CCC1CS1 + hydrogen atom ([H])	111.1
C-H	C=[C]CC1CS1 + hydrogen atom ([H])	108.2
C-H	C=CCC1[CH]S1 + hydrogen atom ([H])	101.3
C-H	C=CC[C]1CS1 + hydrogen atom ([H])	100.3
C-H	C=C[CH]C1CS1 + hydrogen atom ([H])	83.8
C-C	allyl radical ([CH2]C=C) + [CH]1CS1	78.0

NC1CSC(Cl)C1:

bond	radicals formed	bond dissociation enthalpy (kcal/mol)
N-H	[NH]C1CSC(Cl)C1 + hydrogen atom ([H])	100.8
C-H	NC1[CH]C(Cl)SC1 + hydrogen atom ([H])	98.3
C-H	NC1[CH]SC(Cl)C1 + hydrogen atom ([H])	91.9
C-H	N[C]1CSC(Cl)C1 + hydrogen atom ([H])	91.7
C-H	NC1CS[C](Cl)C1 + hydrogen atom ([H])	91.2
C-N	amino radical ([NH2]) + ClC1C[CH]CS1	84.9
C-Cl	NC1C[CH]SC1 + chlorine atom ([Cl])	75.0

N#CC1CC(Br)CO1:

bond	radicals formed	bond dissociation enthalpy (kcal/mol)
C-C	[C]#N + BrC1C[CH]OC1	111.9
C-H	N#CC1[CH]C(Br)CO1 + hydrogen atom ([H])	98.6
C-H	N#CC1C[C](Br)CO1 + hydrogen atom ([H])	97.5
C-H	N#CC1CC(Br)[CH]O1 + hydrogen atom ([H])	90.0
C-H	N#C[C]1CC(Br)CO1 + hydrogen atom ([H])	85.4
C-Br	N#CC1C[CH]CO1 + bromine atom ([Br])	67.6

C=CC1CN(F)CCO1:

bond	radicals formed	bond dissociation enthalpy (kcal/mol)
C-H	[CH]=CC1CN(F)CCO1 + hydrogen atom ([H])	111.7
C-H	C=[C]C1CN(F)CCO1 + hydrogen atom ([H])	110.0
C-H	C=CC1CN(F)C[CH]O1 + hydrogen atom ([H])	99.2
C-C	vinyl radical ([CH]=C) + FN1C[CH]OCC1	99.0
C-H	C=C[C]1CN(F)CCO1 + hydrogen atom ([H])	83.6
F-N	C=CC1C[N]CCO1 + fluorine atom ([F])	71.1

FCC=NCC1CC1:

bond	radicals formed	bond dissociation enthalpy (kcal/mol)
C-H	FCC=NCC1[CH]C1 + hydrogen atom ([H])	108.9
C-H	FCC=NC[C]1CC1 + hydrogen atom ([H])	107.5
C-F	fluorine atom ([F]) + [CH2]C=NCC1CC1	99.5
C-H	FC[C]=NCC1CC1 + hydrogen atom ([H])	97.7
C-C	[CH2]F + [CH]=NCC1CC1	89.8
C-H	F[CH]C=NCC1CC1 + hydrogen atom ([H])	87.5
C-C	[CH2]N=CCF + [CH]1CC1	87.0
C-H	FCC=N[CH]C1CC1 + hydrogen atom ([H])	82.9
C-N	[N]=CCF + [CH2]C1CC1	73.9
+++
image courtesy of coca cola
image courtesy of coca cola